Data-informed, evidence-based solutions trusted by educators nationwide.
Cultivate long-term public school success with solutions tailored to create a culture of support and growth.
e2L helps public schools tackle their most pressing needs.
Data-Informed Growth Coaching Collaborative
Based on 10 years of validated research, this 12-week collaborative for leaders merges in-depth professional learning tools and resources with an integrated coaching platform, resulting in the only research-backed, evidence-based coaching assessment and certification.
Teacher Support & Retention
Whether new or veteran, support your educators with evidence-based teacher coaching proven to improve student outcomes while reducing stress and burnout.
Strategic Design & Planning
Implement an actionable 5-year plan for your district that aligns with your community’s expectations and highest hopes for learners.
Equitable Outcomes for English Language Learners
Design intentional systems that help educators create an integrated learning environment that ensures English language learners are well-supported and growing.
School Improvement & Transformation
Our team helps identify and target the areas of greatest need first, cutting through the clutter to bring your school the help needed to improve outcomes for learners fast.
Expanding Coaching Capacity
Increase the capacity and effectiveness of your staff by certifying existing district coaches and using e2L’s evidence-based coaching platform, eSuite, to cultivate a culture of growth and learning for everyone.
Principal / Supervisor Coaching
Give supervisors smart coaching systems that rely on evidence-based results versus observation practices, reducing time spent on coaching and helping leaders improve their daily practices.
Personalized & Mastery-Based Learning
Create an individualized, growth-based learning system where students receive the tools, experiences, and resources they need for mastery and lifelong learning.
Teacher Instructional Coaching
Implement evidence-based, job-embedded coaching that fuels professional growth and engagement aligned to your district's short- and long-term priorities.
Learning Framework Design & Implementation
Provide every student with dynamic, engaging learning experiences that are intentionally designed to ensure continual growth and learning.
Culturally Responsive Teaching
Promote better student engagement and achievement through coaching methods that help educators connect with students from diverse backgrounds and different life experiences.
Blended Learning
Give campus leaders and teachers the systems and processes necessary to diagnose mastery and differentiate student learning plans for all students for onsite and remote instruction.
English Language Arts / Literacy
Accelerate ELA/literacy gains for your students with intentional coaching on research-based instructional best practices proven to accelerate literacy outcomes for learners.
Diversity, Equity, and Inclusion
Through e2L's expertise, platforms, and data-driven insights, create equitable support systems for teachers that lead to equitable learning experiences for students.
Organization-Wide Culture & Climate
Next comes numbers from a calculation. The text continues afterwards.
<<<
Calculated electron affinities of radicals (gas phase, 298.15 K, ±1.8 kJ/mol)

radical: anion | electron affinity (kJ/mol)
C=C[C](F)C=O: C=C[C-](F)C=O | 191

-----

# Tautomeric equilibria, computed (gas phase, 298.15 K, from a machine-learned potential, ±0.03 eV)

tautomer A: tautomer B, ΔH (A to B) (eV), ΔG (A to B) (eV), B at equilibrium (%)
CC(=O)NN1CCN(C(C)(C)C)CC1: CC(O)=NN1CCN(C(C)(C)C)CC1, 0.195, 0.226, <1
CC(=O)NN1CCN(C(C)(C)C)CC1: C=C(O)NN1CCN(C(C)(C)C)CC1, 0.921, 0.961, <1
>>>
Back to the text.
Build an intentional culture that celebrates the process of improving and learning for everyone, utilizing actionable data and resources to foster staff and educator growth.
Social-Emotional Learning
Help your students succeed in more than academic performance by integrating social-emotional learning and life-ready skills into the fabric of the learning experience.
The Single Source of Truth for All Your Instructional Coaching.
GroweLab is the instructional coaching platform designed to help public schools nurture teacher growth in role-specific skills, increase retention, improve student outcomes, streamline systems, and transform growth data into actionable education analytics.